Definition of



Military surrender occurs when an army gives up.

Surrender is the action and effect of surrendering or surrendering . This verb refers to the submission of someone ( “The troops of the African nation surrendered after the advance of the enemy forces” ), giving someone what is due ( “I have to give an account to you” ) or giving fruit or usefulness ( “This player performs better when he plays as a defender.”

In general, the concept of surrender (from the Latin redditĭo ) has two broad uses: one linked to the military field and another referring to financial accounts.

Surrender at the military level

At the military level, surrender refers to an army's decision to give up . Surrender means that one of the parties will stop fighting and recognize that it has been defeated by its adversary . In a war , this can be the first step towards the peace process.

Starting from this political and military meaning we have to emphasize that one of the best-known surrenders in history is the famous surrender of Breda , which was the result of one of the most important campaigns carried out by the Spanish armies in the 17th century .

Specifically, it was in the year 1625 when, within the Eighty Years' War, it took place. The well-known Spanish Tercios were facing the United Provinces of the Netherlands and in that fight the former decided to besiege the city of Breda , under the government of Nassau , which they finally managed to conquer thanks to the leadership of Ambrosio Spínola .

This triumph is one of the most important that Spain and the aforementioned general had and that is why it has been a source of inspiration for many artists. In this way, we find the fact that one of the paintings that best reflects this historical event is the painting that Diego Velázquez made in 1634 and which is known by the title “The Surrender of Breda” . This work is currently on display at the Prado Museum in Madrid .

However, in Spain there is another very famous historical surrender. We are referring to the one that the then king of Granada , Boabdil el Chico , performed before the Catholic Monarchs ( Fernand and Isabella ) in 1491 . This aforementioned surrender is also known as the Capitulations of Granada with which the first monarch renounced his sovereignty of said land in favor of the Christian kings.


When presenting a detail of expenses, an accounting is carried out.

The term in sport

In this sense, the idea of ​​surrender can also be used in sports such as boxing or wrestling.

A fighter who surrenders decides not to continue the fight, so his opponent is the winner. This surrender is usually linked to intense pain or a physical inconvenience that prevents the fight from continuing normally.


Regarding financial accounts, rendering involves the presentation of certain accounts or balance sheets.

For example, employees who must travel usually submit a statement of their travel expenses, which are the expenses involved in travel required by their work duties. Many times, these travel expenses include transportation and food expenses. With the surrender of travel expenses , the employee demonstrates to the company that he has spent money on his work, so the company proceeds to return the amount paid.

Write out the line below that has "N#CC(O)(O)CCl; broken".

Geometry and vibrations of CS(=O)(=O)CC(=O)/N=C\OC(F)(F)F, C5H6F3NO4S, computed (isolated molecules, Å, at the energy minimum):

20
CS(=O)(=O)CC(=O)/N=C\OC(F)(F)F C5H6F3NO4S
H 1.7698 -1.4001 -1.6033
O -0.6813 -2.7378 -1.8215
C -0.3162 1.1062 2.6348
F -0.1003 -0.0419 3.2573
C -1.8006 -0.4565 -1.2624
H -1.6082 0.4641 -0.7187
O 0.1418 1.0799 1.3501
O -0.2075 -1.6917 0.3808
F 0.2778 2.0650 3.3396
H -1.9273 -0.2723 -2.3253
C 1.4683 0.7779 1.1893
C 0.9366 -0.7149 -1.7526
H -2.6715 -0.9669 -0.8574
H 2.0581 0.7417 2.0960
H 0.7266 -0.5826 -2.8105
O 0.8328 1.6635 -1.6088
N 1.9689 0.5648 0.0608
F -1.6070 1.3436 2.5867
C 1.1947 0.6290 -1.1090
S -0.4555 -1.5711 -1.0259

Vibrational wavenumbers, cm⁻¹: 31, 34, 39, 85, 94, 114, 143, 190, 195, 247, 269, 321, 367, 420, 433, 442, 466, 486, 515, 610, 626, 645, 699, 730, 762, 830, 841, 920, 950, 957, 979, 994, 1092, 1140, 1189, 1234, 1244, 1255, 1276, 1324, 1360, 1387, 1432, 1440, 1459, 1462, 1765, 1778, 3064, 3087, 3164, 3170, 3180, 3200
Zero-point energy: 335.8 kJ/mol
Entropy at 298.15 K (vibrations below 60 cm^-1 counted as 60): 498.4 J/(mol K)
Rotational constants (GHz): 1.018, 0.417, 0.359

* * *

Reaction enthalpies from bond strengths (calculated, isolated molecules, 298.15 K, bond dissociation enthalpies in kJ/mol, machine-learned potential, ±3 kJ/mol):

N#CC(O)(CS)CCO + hydrogen ([H][H]) → OCCC(O)CS + hydrogen cyanide (C#N); broken C-C in N#CC(O)(CS)CCO 462.6, H-H in hydrogen ([H][H]) 435.4; formed C-H in OCCC(O)CS 380.4, C-H in hydrogen cyanide (C#N) 528.3; ΔH 898.0 - 908.7 = -10.7 kJ/mol

N#CC(O)(Cc1ccc(N)cc1)C1CCC1 + hydrogen bromide (Br) → NBr + N#CC(O)(Cc1ccccc1)C1CCC1; broken N-C in N#CC(O)(Cc1ccc(N)cc1)C1CCC1 438.1, Br-H in hydrogen bromide (Br) 364.7; formed N-Br in NBr 217.8, C-H in N#CC(O)(Cc1ccccc1)C1CCC1 472.9; ΔH 802.8 - 690.7 = 112.1 kJ/mol

N#CC(O)(Cc1ccco1)OC(F)(F)F + hydrogen chloride (Cl) → N#CC(O)(OC(F)(F)F)C(Cl)c1ccco1 + hydrogen ([H][H]); broken C-H in N#CC(O)(Cc1ccco1)OC(F)(F)F 371.7, Cl-H in hydrogen chloride (Cl) 431.1; formed C-Cl in N#CC(O)(OC(F)(F)F)C(Cl)c1ccco1 281.5, H-H in hydrogen ([H][H]) 435.4; ΔH 802.8 - 716.9 = 85.9 kJ/mol

N#CC(O)(Cc1cccs1)[N+](=O)[O-] + chlorine (ClCl) → N#CC(O)(Cc1ccc(Cl)s1)[N+](=O)[O-] + hydrogen chloride (Cl); broken C-H in N#CC(O)(Cc1cccs1)[N+](=O)[O-] 493.5, Cl-Cl in chlorine (ClCl) 242.0; formed C-Cl in N#CC(O)(Cc1ccc(Cl)s1)[N+](=O)[O-] 409.1, H-Cl in hydrogen chloride (Cl) 431.1; ΔH 735.5 - 840.2 = -104.7 kJ/mol

N#CC(O)(Cl)CCO + methane (C) → 1-propanol (CCCO) + N#CC(O)Cl; broken C-C in N#CC(O)(Cl)CCO 354.5, C-H in methane (C) 438.0; formed C-C in 1-propanol (CCCO) 375.3, C-H in N#CC(O)Cl 370.8; ΔH 792.5 - 746.1 = 46.4 kJ/mol

N#CC(O)(F)CN + chlorine (ClCl) → N#CC(O)(F)CCl + NCl; broken C-N in N#CC(O)(F)CN 384.0, Cl-Cl in chlorine (ClCl) 242.0; formed C-Cl in N#CC(O)(F)CCl 347.1, N-Cl in NCl 256.4; ΔH 626.0 - 603.5 = 22.5 kJ/mol

N#CC(O)(O)Cc1ccc(C(F)(F)F)cc1 + chloromethane (CCl) → Cc1ccc(C(F)(F)F)cc1 + N#CC(O)(O)CCl; broken C-C in N#CC(O)(O)Cc1ccc(C(F)(F)F)cc1 443.9, C-Cl in chloromethane (CCl) 349.7; formed C-C in Cc1ccc(C(F)(F)F)cc1 434.9, C-Cl in N#CC(O)(O)CCl 355.1; ΔH 793.6 - 790.0 = 3.6 kJ/mol

N#CC(O)(O)Cc1ccc(C(F)(F)F)cc1 + chloromethane (CCl) → Cc1ccc(C(F)(F)F)cc1 + N#CC(O)(O)CCl; broken C-C in N#CC(O)(O)Cc1ccc(C(F)(F)F)cc1 443.9, C-Cl in chloromethane (CCl) 349.7; formed C-C in Cc1ccc(C(F)(F)F)cc1 434.9, C-Cl in N#CC(O)(O)CCl 355.1; ΔH 793.6 - 790.0 = 3.6 kJ/mol